=====
Torsional profiles (computed, isolated molecules, the rest relaxed at each angle, atoms numbered as in the SMILES, hydrogens last, ±0.1 kcal/mol)

FC(F)c1cccc(CCl)c1

F1-C2-C4-C5 angle (degrees): energy (kcal/mol)
0: 0.4
60: 0.1
120: 0.1
180: 0.2
240: 0.1
300: 0.1

COC(=O)C1=NOCC1

O2-C3-C5-N6 angle (degrees): energy (kcal/mol)
0: 0.0
60: 2.5
120: 3.5
180: 1.5
240: 3.5
300: 2.5

O[C@@H](Cl)c1cccs1

O1-C2-C4-C5 angle (degrees): energy (kcal/mol)
0: 0.8
60: 0.8
120: 1.0
180: 1.0
240: 0.3
300: 1.6

-----

**Calculated heats of reaction (gas phase, 298.15 K, ±0.03 eV)**

{"reaction": "CSC(O)C(=O)OCS -> CSC(=O)C(=O)OCS + [H][H] (hydrogen)", "type": "loss of hydrogen from the alcohol", "delta_h_ev": 0.595, "delta_g_ev": 0.214}
{"reaction": "CSC(O)C(=O)OCS(C)(=O)=O + ClCl (chlorine) -> CSC(O)C(=O)OCS(=O)(=O)CCl + Cl (hydrogen chloride)", "type": "chlorination of a saturated carbon", "delta_h_ev": -1.095, "delta_g_ev": -1.056}

-----

**Proton affinities of COC(=O)C=CC=CC1CO1 (computed, gas phase, 298.15 K, machine-learned potential, ±0.02 eV)**

{"ion_formed": "COC(=[OH+])C=CC=CC1CO1", "atom": "O", "proton_affinity_ev": 8.934}
{"ion_formed": "C[OH+]C(=O)C=CC=CC1CO1", "atom": "O", "proton_affinity_ev": 8.075}
=====

Starting at the line with "COC(=[OH+])C=CC=CC1CO1", write out the rest of the lines above.

{"ion_formed": "COC(=[OH+])C=CC=CC1CO1", "atom": "O", "proton_affinity_ev": 8.934}
{"ion_formed": "C[OH+]C(=O)C=CC=CC1CO1", "atom": "O", "proton_affinity_ev": 8.075}

Web development triage part 2 – Six steps to working on a new project

In the previous post, I covered the steps for preparing to really dig into a new project. Now that you’re ready to go, here are six steps that you might find useful.

  1. Get it running
  2. Do very high-level overview
  3. Dig into specifics
  4. Switch to clean backup or rollback with version control
  5. Cleanup unused code
  6. Fix some small bugs or issues

Get it running

I’m assuming you’re doing development on your local machine, so the first step is going to be getting the project running correctly. In part 1, I emphasized the importance of having a reference copy so you can tell the difference between config issues and things that are just broken. Get things setup, compare to reference copy, run through some user flows on both sites, and make sure you’re all set.

Do very high-level survey

I start with the basics, like where are the various config files, does it follow MVC or another design pattern, what’s the basic flow from file to file, etc. This is usually accomplished by tearing up the code, throwing debug statements around, etc. Take lots of notes, and add comments to files as you figure out what they do and why they’re there.

Dig into the specifics of the code

Once you have the higher-level stuff, try to figure out the core of the app and how it works. There are common things that most sites have, like authentication, but most projects have their own special sauce that’s unique. Sometimes it’s for good reason, often not, but you’ll need to understand it. Figure out what’s unique about this project and spend some time really mucking with the code here. Put in lots of comments and debug statements, and really try and understand the rough outlines of what the code is doing.

Switch to clean backup or rollback with version control

Depending on the damage you’ve done to the code, you might want to go back to a clean copy of the code, or revert your changes using whatever version control you’re using. However, this does mean you’ll lose those comments you made, so it’s a judgment call. The alternative is removing all your debug statements and other changes, and running through the app to ensure you haven’t introduced new problems.

Cleanup unused code

I hate code clutter. There’s nothing worse than starting a new project and seeing things like this:

  • functions.php
  • functions2.php
  • _functions.php
  • functions_by_brad.php
  • functions_new.php
  • old_functions2.php

Equally bad are files where 75% of the code has been commented out and just left hanging around. These are all consequences of not using version control properly. If at all possible, put the project in version control, figure out which of these files is currently in use, and clean the rest of this cruft out. This is optional at this stage, and sometimes I wait until later in the project when I’m more familiar with what goes where.

Fix small bugs or issues

Now that you’ve got a good high-level understanding of what’s what and how the program execution flow goes, and maybe even cleaned up some stuff, it’s time to add your own mark. I like to start with small bugs. The smaller the better, because you’ll spend time looking for where to make a small change, which gives you better understanding of the code. Big changes at first can leave you feeling overwhelmed. So look at the list of bugs or features that the client has provided and try to sort them in terms of anticipated difficulty and tackle the first couple that seem like a snap to fix.

You’ll know the project like the back of your hand in no time.
